Malta M&A Watch: Update on Foreign Direct Investment in the EU

On 19 October 2023, the European Commission (the ‘‘Commission’’) published its third annual report (the ‘‘Report’’) on Regulation (EU) 2019/452 of the European Parliament and of the Council of 19 March 2019 establishing a framework for the screening of foreign direct investments into the Union (the ‘‘FDI Regulation’’). The Report highlights the trend of foreign direct investment (‘‘FDI’’) in the EU for the year 2022 and serves to provide a state of play on legislative updates on Member States’ own FDI frameworks. It also provides insight on screening activities by Member States of FDI.

2022 saw FDI filings decrease by 14.3% compared to 2021 which, amongst other things, was due to a decrease in global M&A activity which itself was a result of various factors including high interest rates as well as inflationary trends. You can read more about this here.

Next comes numbers from a calculation. The text continues afterwards.
Crystal structures (computed, machine-learned potential, ±5 kJ/mol per atom)

Ba10Cu20Pr4YO40
Space group Cmmm (No. 65), 150 atoms in the conventional cell
Cell: a = 3.874 Å, b = 135.830 Å, c = 3.862 Å
Ba ×4; neighbours 10 O at 2.75–2.96 Å
Ba ×4; neighbours 10 O at 2.75–2.94 Å
Ba ×4; neighbours 10 O at 2.75–2.94 Å
Ba ×4; neighbours 10 O at 2.75–2.94 Å
Ba ×4; neighbours 10 O at 2.75–2.94 Å
Pr ×4; neighbours 8 O at 2.44 Å
Pr ×4; neighbours 8 O at 2.44 Å
Y ×2; neighbours 8 O at 2.39 Å
Cu ×4; neighbours 4 O at 1.82–1.94 Å
Cu ×4; neighbours 4 O at 1.83–1.94 Å
Cu ×4; neighbours 4 O at 1.83–1.94 Å
Cu ×4; neighbours 4 O at 1.83–1.94 Å
Cu ×4; neighbours 4 O at 1.83–1.94 Å
Cu ×4; neighbours 5 O at 1.95–2.26 Å
Cu ×4; neighbours 5 O at 1.95–2.23 Å
Cu ×4; neighbours 5 O at 1.95–2.23 Å
Cu ×4; neighbours 5 O at 1.95–2.23 Å
Cu ×4; neighbours 5 O at 1.95–2.23 Å
O ×4; neighbours 2 Cu at 1.95 Å, 2 Y at 2.40 Å, 2 Ba at 2.94 Å
O ×4; neighbours 2 Cu at 1.95 Å, 2 Pr at 2.45 Å, 2 Ba at 2.94 Å
O ×4; neighbours 2 Cu at 1.95 Å, 2 Pr at 2.45 Å, 2 Ba at 2.94 Å
O ×4; neighbours 2 Cu at 1.95 Å, 2 Pr at 2.45 Å, 2 Ba at 2.94 Å
O ×4; neighbours 2 Cu at 1.95 Å, 2 Pr at 2.45 Å, 2 Ba at 2.94 Å
O ×4; neighbours 2 Cu at 1.82–2.26 Å, 4 Ba at 2.75 Å
O ×4; neighbours 2 Cu at 1.83–2.23 Å, 4 Ba at 2.75 Å
O ×4; neighbours 2 Cu at 1.83–2.23 Å, 4 Ba at 2.75 Å
O ×4; neighbours 2 Cu at 1.83–2.23 Å, 4 Ba at 2.75 Å
O ×4; neighbours 2 Cu at 1.83–2.23 Å, 4 Ba at 2.75 Å
O ×4; neighbours 3 Cu at 1.87–1.94 Å, 2 Ba at 2.96 Å
O ×4; neighbours 3 Cu at 1.87–1.94 Å, 2 Ba at 2.94 Å
O ×4; neighbours 3 Cu at 1.87–1.94 Å, 2 Ba at 2.94 Å
O ×4; neighbours 3 Cu at 1.87–1.94 Å, 2 Ba at 2.94 Å
O ×4; neighbours 3 Cu at 1.87–1.94 Å, 2 Ba at 2.94 Å
O ×4; neighbours 2 Cu at 1.95 Å, 2 Y at 2.39 Å, 2 Ba at 2.94 Å
O ×4; neighbours 2 Cu at 1.95 Å, 2 Pr at 2.44 Å, 2 Ba at 2.94 Å
O ×4; neighbours 2 Cu at 1.95 Å, 2 Pr at 2.44 Å, 2 Ba at 2.94 Å
O ×4; neighbours 2 Cu at 1.95 Å, 2 Pr at 2.44 Å, 2 Ba at 2.94 Å
O ×4; neighbours 2 Cu at 1.95 Å, 2 Pr at 2.44 Å, 2 Ba at 2.94 Å
Volume 1016.2 Å³ per formula unit, formation energy -13938 kJ/mol

---

ZrVF6
Space group Fm-3m (No. 225), 32 atoms in the conventional cell
Cell: a = 8.128 Å
Zr ×4; neighbours 6 F at 2.00 Å
V ×4; neighbours 6 F at 2.06 Å
F ×24; neighbours 1 Zr at 2.00 Å, 1 V at 2.06 Å
Volume 134.3 Å³ per formula unit, formation energy -2763 kJ/mol

---

K2Na5Al7Si5O24
Space group P1 (No. 1), 86 atoms in the conventional cell
Cell: a = 11.869 Å, b = 12.220 Å, c = 12.765 Å, α = 90.07 °, β = 91.15 °, γ = 90.32 °
K: neighbours 4 to 5 O at 2.54–3.53 Å
Na: neighbours 4 to 5 O at 2.22–2.96 Å
Al: neighbours 4 O at 1.70–1.84 Å
Si: neighbours 4 O at 1.59–1.65 Å
O: neighbours 0 to 2 Si at 1.59–1.65 Å, 0 to 2 Al at 1.70–1.84 Å, 0 to 2 Na at 2.22–2.96 Å, 0 to 2 K at 2.54–3.53 Å
Volume 925.4 Å³ per formula unit, formation energy -12380 kJ/mol

---

RbVN2
Space group I-42d (No. 122), 16 atoms in the conventional cell
Cell: a = 5.756 Å, c = 8.179 Å
Rb ×4; neighbours 12 N at 3.09–3.67 Å
V ×4; neighbours 4 N at 1.80 Å
N ×8; neighbours 2 V at 1.80 Å, 6 Rb at 3.09–3.67 Å
Volume 67.7 Å³ per formula unit, formation energy -258 kJ/mol

---

Mg6SiSn
Space group Amm2 (No. 38), 16 atoms in the conventional cell
Cell: a = 4.985 Å, b = 6.433 Å, c = 10.584 Å
Mg ×4; neighbours 1 Si at 3.04 Å, 8 Mg at 3.08–3.22 Å, 2 Sn at 3.09 Å
Mg ×4; neighbours 8 Mg at 3.02–3.35 Å, 2 Si at 3.06 Å, 2 Sn at 3.11 Å
Mg ×2; neighbours 2 Sn at 3.07 Å, 10 Mg at 3.08–3.22 Å
Back to the text.

The Report also notes that in line with previous years, the US remains the top source for FDI in the EU, followed closely by the UK.

The Report further provides a summary of the current legislative developments of the Member States which are in the process of setting up their own FDI screening mechanisms[1]. By the end of 2022, two thirds of the Member States had an FDI screening mechanism in place. Several other Member States also got the ball rolling in creating their own FDI frameworks with Estonia’s FDI framework coming into law in May 2022 and Ireland having published its draft bill in 2022. The Irish FDI framework is expected to come into force in late 2023 or by early 2024.

The Report includes  a statistical glimpse into the workings of the existing FDI frameworks. Throughout the course of 2022, 420 FDIs across the EU were screened, with 86% of them being authorised without conditions, 9% of them being approved subject to approval with conditions or mitigating measures and a lowly 1% of them being ultimately blocked. The Report holds that this serves testament to the fact that the EU remains open for FDI, and transactions are only blocked in exceptional circumstances, and where they pose very serious threats to security and public order. The main industries subject to screening were manufacturing, ICT, professional activities and wholesale and retail. It should be kept in mind that different EU member states maintain sovereignty in terms of their determination as to what constitutes a threat to its security and public order notwithstanding the fact that the FDI Regulation provides certain non-exhaustive activities which should be considered.

[simulation data, not part of this page]
~~~
Mixtures of solids and their lowest-energy products at 0 K (calculated, machine-learned potential)

2 MgO + 3 Eu ⟶ Mg2Eu + 2 EuO
Formation energies (kcal/mol): MgO −144.29; Eu 0.00; Mg2Eu −9.11; EuO −142.50.
ΔE = 1×(−9.11) + 2×(−142.50) − 2×(−144.29) − 3×(0.00) ≈ −6 ± 3 kcal/mol

3 TcI4 + 4 Tb ⟶ 3 Tc + 4 TbI3
Formation energies (kcal/mol): TcI4 −13.9; Tb 0.0; Tc 0.0; TbI3 −138.5.
ΔE = 3×(0.0) + 4×(−138.5) − 3×(−13.9) − 4×(0.0) ≈ −512 ± 9 kcal/mol

5 AuBr3 + 3 Nb ⟶ 5 Au + 3 NbBr5
Formation energies (kcal/mol): AuBr3 −9.4; Nb 0.0; Au 0.0; NbBr5 −128.0.
ΔE = 5×(0.0) + 3×(−128.0) − 5×(−9.4) − 3×(0.0) ≈ −337 ± 10 kcal/mol

Ta2O5 + MgO ⟶ MgTa2O6
Formation energies (kcal/mol): Ta2O5 −495.3; MgO −144.3; MgTa2O6 −652.9.
ΔE = 1×(−652.9) − 1×(−495.3) − 1×(−144.3) ≈ −13 ± 3 kcal/mol

SnBr4 + RhBr3: no products of lower energy found

3 TaI5 + 5 Y ⟶ 3 Ta + 5 YI3
Formation energies (kcal/mol): TaI5 −70.1; Y 0.0; Ta 0.0; YI3 −150.9.
ΔE = 3×(0.0) + 5×(−150.9) − 3×(−70.1) − 5×(0.0) ≈ −544 ± 10 kcal/mol

5 Sm2Se3 + 40 CeSe2 ⟶ 4 Ce10Se19 + Sm10Se19
Formation energies (kcal/mol): Sm2Se3 −250.92; CeSe2 −135.94; Ce10Se19 −1352.00; Sm10Se19 −1293.18.
ΔE = 4×(−1352.00) + 1×(−1293.18) − 5×(−250.92) − 40×(−135.94) ≈ −9 ± 30 kcal/mol

DyBr3 + SrBr2: no products of lower energy found

Isostructural E6Mn23, E = Pr, Nd, Gd, Tb, Dy, Tm and Lu, Fm-3m (No. 225) (±0.05 eV/atom)

compound,a (Å),volume per formula unit (Å³),formation energy from the elements (eV/atom)
Pr6Mn23,12.612,501.5,0.029
Nd6Mn23,12.574,496.9,0.021
Gd6Mn23,12.448,482.2,-0.018
Tb6Mn23,12.371,473.4,-0.031
Dy6Mn23,12.326,468.1,-0.039
Tm6Mn23,12.233,457.6,-0.053
Lu6Mn23,12.160,449.5,-0.057

Isostructural MMn2, M = Ti, Zr and Hf, P6_3/mmc (No. 194) (±5 kJ/mol per atom)

{"compound": "TiMn2", "a (Å)": "4.784", "c (Å)": "7.879", "M–Mn distance (Å)": "2.80", "formation energy from the elements (kJ/mol)": "-68"}
{"compound": "ZrMn2", "a (Å)": "5.001", "c (Å)": "8.235", "M–Mn distance (Å)": "2.93", "formation energy from the elements (kJ/mol)": "-62"}
{"compound": "HfMn2", "a (Å)": "4.953", "c (Å)": "8.167", "M–Mn distance (Å)": "2.91", "formation energy from the elements (kJ/mol)": "-77"}

Isostructural MnQ, Q = Co, Rh and Ir, Pm-3m (No. 221) (±1.2 kcal/mol per atom)

| compound | a (Å) | volume per formula unit (Å³) | Q–Mn distance (Å) | energy of formation (kcal/mol) |
| --- | --- | --- | --- | --- |
| MnCo | 2.866 | 23.5 | 2.48 | -4 |
| MnRh | 3.025 | 27.7 | 2.62 | -16 |
| MnIr | 3.023 | 27.6 | 2.62 | -13 |

Relaxed crystal structures (±1.5 kcal/mol per atom)

### Tb2Mn12P7
Space group P-6 (No. 174), 21 atoms in the conventional cell
Cell: a = 9.445 Å, c = 3.596 Å
Tb ×1 at 0.0000 0.0000 0.0000
Tb ×1 at 0.6667 0.3333 0.5000
Mn ×3 at 0.3814 0.2877 0.0000
Mn ×3 at 0.6101 0.7819 0.0000
Mn ×3 at 0.7674 0.7125 0.5000
Mn ×3 at 0.4307 0.5376 0.5000
P ×3 at 0.6246 0.5424 0.0000
P ×3 at 0.7484 0.9528 0.5000
P ×1 at 0.3333 0.6667 0.0000
Volume 277.8 Å³ per formula unit, formation energy -362 kcal/mol
Same arrangement of atoms: Dy2Mn12P7, Tm2Mn12P7

### TiMnP
Space group P-62m (No. 189), 9 atoms in the conventional cell
Cell: a = 6.204 Å, c = 3.395 Å
Ti ×3 at 0.5890 0.0000 0.5000
Mn ×3 at 0.2478 0.0000 0.0000
P ×2 at 0.3333 0.6667 0.0000
P ×1 at 0.0000 0.0000 0.5000
Volume 37.7 Å³ per formula unit, formation energy -71 kcal/mol
Same arrangement of atoms: TaMnGe, ScRuP

### U2Mn12P7
Space group P-6 (No. 174), 21 atoms in the conventional cell
Cell: a = 9.333 Å, c = 3.617 Å
U ×1 at 0.6667 0.3333 0.0000
~~~

The Commission is expected to further publish a report on the functioning and the effectiveness of the FDI Regulation by the end of 2023[2] which will inter alia consider the findings of the public consultation that it held between June and July of 2023.

Pasted in at this point: a table of results
____________
## Crystal structures (computed, machine-learned potential, ±0.05 eV/atom)

Li2LuIn
Space group Fm-3m (No. 225), 16 atoms in the conventional cell
Cell: a = 6.700 Å
Li ×8 at 0.2500 0.2500 0.7500; neighbours 4 In at 2.90 Å, 4 Lu at 2.90 Å
Lu ×4 at 0.0000 0.0000 0.5000; neighbours 8 Li at 2.90 Å, 6 In at 3.35 Å
In ×4 at 0.5000 0.0000 0.5000; neighbours 8 Li at 2.90 Å, 6 Lu at 3.35 Å
Volume 75.2 Å³ per formula unit, formation energy -0.300 eV/atom
Same arrangement of atoms: Li2CdBi, MgTbAu2, MgEuCd2, TcAuAl2

LiLu2In
Space group Fm-3m (No. 225), 16 atoms in the conventional cell
Cell: a = 7.241 Å
Li ×4 at 0.5000 0.0000 0.5000; neighbours 8 Lu at 3.14 Å
Lu ×8 at 0.2500 0.7500 0.7500; neighbours 4 Li at 3.14 Å, 4 In at 3.14 Å, 6 Lu at 3.62 Å
In ×4 at 0.0000 0.5000 0.0000; neighbours 8 Lu at 3.14 Å
Volume 94.9 Å³ per formula unit, formation energy -0.296 eV/atom
Same arrangement of atoms: Tm2RuZn, Ca2RhCu, MgCe2In

## Crystal structure (±5 kJ/mol per atom)

### Li2MgIn
Space group Fm-3m (No. 225), 16 atoms in the conventional cell
Cell: a = 6.638 Å
Li ×8 at 0.2500 0.2500 0.2500
Mg ×4 at 0.5000 0.5000 0.0000
In ×4 at 0.5000 0.5000 0.5000
Volume 73.1 Å³ per formula unit, formation energy -94 kJ/mol
____________

It is expected that M&A activity will increase in 2024; and hence it is equally expected that FDI filings will also increase in tandem. This coupled with the new Foreign Subsidies Regulation which came into force in 2023 will mean that foreign investors and parties in receipt of foreign subsidies will need to ensure that their preparatory work is done in advance to avoid unnecessary delays in closing the deals.


[1] The FDI Regulation does not impose an obligation on Member States to screen FDI. Rather it has a light touch harmonisation approach where it only lays down a framework which must be followed by Member States should they decide to set up an FDI screening mechanism.
